== Request ==
Copy the lines further down exactly.

== Material ==
Reactions of solids, 0 K (computed)

2 CdF2 + HfBr4 = 2 CdBr2 + HfF4
Formation energies (kJ/mol): CdF2 -705; HfBr4 -709; CdBr2 -305; HfF4 -1941.
ΔE = 2×(-305) + 1×(-1941) − 2×(-705) − 1×(-709) = -432 ± 8 kJ/mol

2 CsI + BeS = Cs2S + BeI2
Formation energies (kJ/mol): CsI -348; BeS -258; Cs2S -361; BeI2 -210.
ΔE = 1×(-361) + 1×(-210) − 2×(-348) − 1×(-258) = 383 ± 13 kJ/mol

---

LaI3 + LuF3 → LaF3 + LuI3   0.77 ± 0.06 eV
6 KBr + Al2S3 → 3 K2S + 2 AlBr3   9.09 ± 0.4 eV
BeCl2 + CdO → BeO + CdCl2   −2.56 ± 0.08 eV
GaF3 + YI3 → GaI3 + YF3   −2.00 ± 0.06 eV
Sr3N2 + 3 ZnCl2 → 3 SrCl2 + Zn3N2   −10.25 ± 0.5 eV
Be3N2 + 2 ScI3 → 3 BeI2 + 2 ScN   1.55 ± 0.4 eV
3 NaCl + NdI3 → 3 NaI + NdCl3   −0.78 ± 0.07 eV
3 Ag2O + 2 ScI3 → 6 AgI + Sc2O3   −12.33 ± 0.3 eV

== Reply ==
Reactions of solids, 0 K (computed)

2 CdF2 + HfBr4 = 2 CdBr2 + HfF4
Formation energies (kJ/mol): CdF2 -705; HfBr4 -709; CdBr2 -305; HfF4 -1941.
ΔE = 2×(-305) + 1×(-1941) − 2×(-705) − 1×(-709) = -432 ± 8 kJ/mol

2 CsI + BeS = Cs2S + BeI2
Formation energies (kJ/mol): CsI -348; BeS -258; Cs2S -361; BeI2 -210.
ΔE = 1×(-361) + 1×(-210) − 2×(-348) − 1×(-258) = 383 ± 13 kJ/mol

---

LaI3 + LuF3 → LaF3 + LuI3   0.77 ± 0.06 eV
6 KBr + Al2S3 → 3 K2S + 2 AlBr3   9.09 ± 0.4 eV
BeCl2 + CdO → BeO + CdCl2   −2.56 ± 0.08 eV
GaF3 + YI3 → GaI3 + YF3   −2.00 ± 0.06 eV
Sr3N2 + 3 ZnCl2 → 3 SrCl2 + Zn3N2   −10.25 ± 0.5 eV
Be3N2 + 2 ScI3 → 3 BeI2 + 2 ScN   1.55 ± 0.4 eV
3 NaCl + NdI3 → 3 NaI + NdCl3   −0.78 ± 0.07 eV
3 Ag2O + 2 ScI3 → 6 AgI + Sc2O3   −12.33 ± 0.3 eV